Given.
/*
Crystal structures (computed, ±0.03 eV/atom)

NaAuSe2
Space group P2_1/c (No. 14), 16 atoms in the conventional cell
Cell: a = 6.927 Å, b = 8.336 Å, c = 6.699 Å, β = 105.08 °
Na ×4 at 0.7697 0.1323 0.9868; neighbours 6 Se at 2.92–3.08 Å
Au ×4 at 0.7191 0.8694 0.5080; neighbours 4 Se at 2.45–2.50 Å
Se ×4 at 0.4808 0.5774 0.2138; neighbours 2 Au at 2.45 Å, 3 Na at 2.92–3.08 Å
Se ×4 at 0.9170 0.8331 0.2484; neighbours 2 Au at 2.48 Å, 3 Na at 2.94–3.07 Å
Volume 93.4 Å³ per formula unit, formation energy -0.537 eV/atom

---

Li2Cu4S3
Space group C2/c (No. 15), 36 atoms in the conventional cell
Cell: a = 11.062 Å, b = 9.056 Å, c = 6.088 Å, β = 117.60 °
Li ×8 at 0.8483 0.4433 0.8125; neighbours 4 S at 2.42–2.66 Å
Cu ×8 at 0.8646 0.2566 0.4013; neighbours 3 S at 2.26–2.42 Å
Cu ×8 at 0.8879 0.8617 0.5325; neighbours 3 S at 2.30–2.34 Å
S ×8 at 0.3177 0.5858 0.6215; neighbours 4 Cu at 2.26–2.42 Å, 2 Li at 2.42 Å
S ×4 at 0.0000 0.6498 0.7500; neighbours 4 Cu at 2.26–2.34 Å, 4 Li at 2.55–2.66 Å
Volume 135.1 Å³ per formula unit, formation energy -0.606 eV/atom

---

CoN4O10
Space group P2_1/c (No. 14), 60 atoms in the conventional cell
Cell: a = 9.205 Å, b = 9.515 Å, c = 13.161 Å, β = 128.86 °
Co ×4 at 0.6423 0.4855 0.9963; neighbours 1 N at 1.52 Å, 3 O at 1.78–2.03 Å
N ×4 at 0.7414 0.0669 0.4447; neighbours 1 Co at 1.52 Å
N ×4 at 0.2249 0.1225 0.9868; neighbours 1 O at 1.11 Å
N ×4 at 0.0730 0.1722 0.0868; neighbours 3 O at 1.22–1.35 Å
N ×4 at 0.8045 0.3405 0.7345; neighbours 2 O at 1.19 Å
O ×4 at 0.5170 0.3190 0.2455; neighbours 1 O at 1.21 Å
O ×4 at 0.8757 0.4541 0.7705; neighbours 1 N at 1.20 Å
O ×4 at 0.4612 0.3375 0.3065; neighbours 1 O at 1.21 Å
O ×4 at 0.2034 0.0820 0.1092; neighbours 1 N at 1.35 Å
O ×4 at 0.8632 0.2232 0.7589; neighbours 1 N at 1.19 Å
O ×4 at 0.3554 0.0746 0.0152; neighbours 1 N at 1.11 Å
O ×4 at 0.6992 0.8682 0.5996; neighbours 1 O at 1.47 Å, 1 Co at 1.78 Å
O ×4 at 0.0693 0.2893 0.0480; neighbours 1 N at 1.22 Å
O ×4 at 0.4965 0.6457 0.9959; neighbours 1 O at 1.47 Å, 2 Co at 1.83–2.03 Å
O ×4 at 0.9718 0.3729 0.6089; neighbours 1 N at 1.22 Å
Volume 224.4 Å³ per formula unit, formation energy 0.201 eV/atom

---

MgSn3P4O14
Space group P2_1 (No. 4), 44 atoms in the conventional cell
Cell: a = 9.072 Å, b = 7.118 Å, c = 9.749 Å, β = 101.16 °
Mg ×2 at 0.0929 0.0182 0.7965; neighbours 4 O at 1.92–2.00 Å
Sn ×2 at 0.2504 0.1864 0.2137; neighbours 4 O at 2.06–2.40 Å
Sn ×2 at 0.6755 0.9523 0.3850; neighbours 4 O at 2.09–2.76 Å
Sn ×2 at 0.5152 0.0266 0.7536; neighbours 3 O at 2.07–2.78 Å
P ×2 at 0.9501 0.9258 0.0510; neighbours 4 O at 1.49–1.58 Å
P ×2 at 0.0599 0.0563 0.4504; neighbours 4 O at 1.49–1.61 Å
P ×2 at 0.6911 0.1792 0.0821; neighbours 4 O at 1.51–1.59 Å
P ×2 at 0.2885 0.7942 0.4033; neighbours 4 O at 1.52–1.58 Å
O ×2 at 0.7189 0.3783 0.1337; neighbours 1 P at 1.51 Å, 1 Mg at 1.98 Å, 1 Sn at 2.78 Å
O ×2 at 0.2740 0.6236 0.3081; neighbours 1 P at 1.52 Å, 1 Sn at 2.22 Å
O ×2 at 0.0588 0.4012 0.1065; neighbours 1 P at 1.53 Å, 1 Mg at 2.00 Å, 1 Sn at 2.40 Å
O ×2 at 0.8940 0.5713 0.3944; neighbours 1 P at 1.49 Å, 1 Mg at 1.92 Å
O ×2 at 0.8841 0.7613 0.1125; neighbours 1 P at 1.49 Å, 1 Mg at 1.94 Å
O ×2 at 0.1310 0.2113 0.3747; neighbours 1 P at 1.54 Å, 1 Sn at 2.08 Å
O ×2 at 0.8533 0.1058 0.0697; neighbours 2 P at 1.58 Å
O ×2 at 0.1218 0.8590 0.4051; neighbours 2 P at 1.58–1.61 Å
O ×2 at 0.1058 0.5502 0.6076; neighbours 1 P at 1.50 Å, 1 Sn at 2.09 Å
O ×2 at 0.8902 0.4767 0.8795; neighbours 1 P at 1.52 Å, 1 Sn at 2.06 Å
*/

Exercise.
Which lines further up have "energy" in them? List them unchanged.

Solution.
Volume 93.4 Å³ per formula unit, formation energy -0.537 eV/atom
Volume 135.1 Å³ per formula unit, formation energy -0.606 eV/atom
Volume 224.4 Å³ per formula unit, formation energy 0.201 eV/atom